Record #: R2010-1464   
Type: Resolution Status: Adopted
Intro date: 12/8/2010 Current Controlling Legislative Body:
Final action: 12/8/2010
Title: Gratitude extended to Police Officer Mohammad K. Shamah for heroic lifesaving efforts
Sponsors: Daley, Richard M.
Attachments: 1. R2010-1464.pdf
December 8, 2010
Ladies and Gentlemen:
I transmit herewith a congratulatory' resolution concerning Officer Mohammad K. Shamah of the Chicago Police Department, and his exemplary conduct during the events of March 21, 2010.
Your favorable consideration of this resolution will be appreciated.
H resolution
adopted by Tlie Gitlj QoUHcil
+++
Relaxed crystal structures (computed, from a machine-learned potential, ±5 kJ/mol per atom)

### Fe3B
Space group Pnma (No. 62), 16 atoms in the conventional cell
Cell: a = 5.439 Å, b = 6.642 Å, c = 4.361 Å
Fe ×4 at 0.9791 0.7500 0.6154; neighbours 3 B at 2.14–2.46 Å, 14 Fe at 2.52–3.48 Å
Fe ×8 at 0.6768 0.0549 0.6465; neighbours 3 B at 2.07–2.27 Å, 11 Fe at 2.42–2.87 Å
B ×4 at 0.3844 0.2500 0.5766; neighbours 9 Fe at 2.07–2.46 Å
Volume 39.4 Å³ per formula unit, formation energy -56 kJ/mol

### CeAu2In
Space group Fm-3m (No. 225), 16 atoms in the conventional cell
Cell: a = 7.029 Å
Ce ×4 at 0.0000 0.0000 0.5000; neighbours 8 Au at 3.04 Å, 6 In at 3.51 Å, 12 Ce at 4.97 Å
In ×4 at 0.0000 0.0000 0.0000; neighbours 8 Au at 3.04 Å, 6 Ce at 3.51 Å
Au ×8 at 0.7500 0.2500 0.2500; neighbours 4 In at 3.04 Å, 4 Ce at 3.04 Å
Volume 86.8 Å³ per formula unit, formation energy -269 kJ/mol

### Ca2TaWO6
Space group P2_1/m (No. 11), 20 atoms in the conventional cell
Cell: a = 5.448 Å, b = 7.814 Å, c = 5.642 Å, β = 90.03 °
Ca ×2 at 0.4892 0.7500 0.4525; neighbours 8 O at 2.33–2.74 Å
Ca ×2 at 0.0107 0.7500 0.9413; neighbours 8 O at 2.35–2.70 Å
Ta ×2 at 0.5000 0.0000 0.0000; neighbours 6 O at 1.98–2.02 Å
W ×2 at 0.0000 0.0000 0.5000; neighbours 6 O at 2.02–2.08 Å
O ×4 at 0.6933 0.4521 0.2894; neighbours 1 Ta at 1.98 Å, 1 W at 2.08 Å, 3 Ca at 2.37–2.74 Å
O ×4 at 0.2047 0.5448 0.1961; neighbours 1 Ta at 1.98 Å, 1 W at 2.08 Å, 3 Ca at 2.40–2.70 Å
O ×2 at 0.4098 0.2500 0.9693; neighbours 2 Ta at 2.02 Å, 2 Ca at 2.35–2.44 Å
O ×2 at 0.9105 0.7500 0.5283; neighbours 2 W at 2.02 Å, 2 Ca at 2.33–2.39 Å
Volume 120.1 Å³ per formula unit, formation energy -2741 kJ/mol

### V9GaGe2
Space group Pmmm (No. 47), 24 atoms in the conventional cell
Cell: a = 4.772 Å, b = 4.772 Å, c = 14.316 Å
V ×2 at 0.0000 0.5000 0.4168; neighbours 10 V at 2.38–2.92 Å, 2 Ge at 2.67 Å, 2 Ga at 2.67 Å
V ×2 at 0.0000 0.5000 0.7506; neighbours 10 V at 2.37–2.93 Å, 2 Ge at 2.67 Å, 2 Ga at 2.67 Å
V ×2 at 0.0000 0.5000 0.0838; neighbours 10 V at 2.37–2.92 Å, 4 Ge at 2.66 Å
V ×4 at 0.5000 0.2488 0.1655; neighbours 10 V at 2.37–2.93 Å, 3 Ge at 2.66 Å, 1 Ga at 2.68 Å
V ×2 at 0.5000 0.2483 0.5000; neighbours 10 V at 2.37–2.93 Å, 2 Ge at 2.66 Å, 2 Ga at 2.68 Å
V ×4 at 0.7518 0.0000 0.3329; neighbours 10 V at 2.37–2.93 Å, 2 Ge at 2.66 Å, 2 Ga at 2.67 Å
V ×2 at 0.7500 0.0000 0.0000; neighbours 10 V at 2.39–2.92 Å, 4 Ge at 2.66 Å
Ga ×2 at 0.5000 0.5000 0.3328; neighbours 12 V at 2.67 Å
Ge ×1 at 0.5000 0.5000 0.0000; neighbours 12 V at 2.66 Å
Ge ×2 at 0.0000 0.0000 0.1662; neighbours 12 V at 2.66 Å
Ge ×1 at 0.0000 0.0000 0.5000; neighbours 12 V at 2.66 Å
Volume 163.0 Å³ per formula unit, formation energy -365 kJ/mol

### Sr2GaFe2O7
Space group P1 (No. 1), 24 atoms in the conventional cell
Cell: a = 5.727 Å, b = 6.023 Å, c = 9.200 Å, α = 80.03 °, β = 80.91 °, γ = 88.93 °
Sr ×1 at 0.8326 0.8419 0.2552; neighbours 9 O at 2.43–3.23 Å
Sr ×1 at 0.1936 0.1544 0.7398; neighbours 9 O at 2.40–3.31 Å
Sr ×1 at 0.3122 0.2709 0.2699; neighbours 8 O at 2.41–3.10 Å
Sr ×1 at 0.7135 0.7243 0.7325; neighbours 8 O at 2.47–3.21 Å
Ga ×1 at 0.7842 0.3441 0.4990; neighbours 4 O at 1.82–1.90 Å
Ga ×1 at 0.2883 0.6632 0.4996; neighbours 4 O at 1.83–1.89 Å
Fe ×1 at 0.6524 0.1602 0.8866; neighbours 6 O at 1.72–2.31 Å
Fe ×1 at 0.8519 0.3618 0.1143; neighbours 6 O at 1.71–2.34 Å
Fe ×1 at 0.1922 0.6087 0.8883; neighbours 5 O at 1.86–2.04 Å
Fe ×1 at 0.3829 0.7999 0.1136; neighbours 5 O at 1.87–2.07 Å
+++
Back to the article.
of the Qity of Qkicago, Illinois
presented by     MAYOR RICHARD M. DALEY      0M     DECEMBER 8,2010
6t6ClS . On Sunday, March 21, 2010, Chicago Police Officer Mohammad K. Shamah (Star #14396) from the 7th District responded to a call for help involving a man with a knife in the 6500 block of South Lowe Avenue; and
WHEREAS, Upon arriving, Officer Shamah saw, through a window, a man wielding a knife. He then learned the chilling news that the man was threatening to kill three children in the apartment with him; and
WHEREAS, Unable to enter the residence easily because the man had barricaded the front door, Officer Shamah tried to speak with the offender; and
WHEREAS, The situation suddenly intensified when Officer Shamah saw movement in a second-floor window, then saw the offender dangling one of the children out of the window, and threatening to kill him; and
WHEREAS, Fearing for the lives of the children, Officer Shamah gained entry to the building through a ground-floor window and bolted up the stairs to the second floor; and
WHEREAS, Reaching the second floor, Officer Shamah saw the man enter a bedroom and close the door behind him. Spurred on by the desperate screams of the children, Officer Shamah forced open the bedroom door and faced the nightmarish sight of the offender holding a knife to one child while restraining the other children with his legs; and
WHEREAS, Officer Shamah repeatedly ordered the offender to drop the knife, to no avail. When the man raised the knife and placed it against the neck of one of the children. Officer Shamah acted immediately, knowing that the child's life hung in the balance. With cool-headed precision. Officer Shamah fired his weapon, striking the man; and
WHEREAS, With the offender disabled, the children were immediately pulled out of harm's way by Officer Shamah and other officers; and
WHEREAS, The offender was taken by ambulance to Christ Hospital, where he expired from his injuries; and
WHEREAS, The young, innocent victims of this horrific ordeal would probably not be alive today if not for the decisive intervention of Police Officer Mohammad K. Shamah, who, in keeping with the highest traditions of the Chicago Police Department, performed his job courageously, flawlessly and with outstanding results; now, therefore,
BE IT RESOLVED, That we, the Mayor and Members of the City Council of the City of Chicago, assembled this eighth day of December, 2010, do hereby applaud Chicago Police Officer Mohammad K. Shamah for his professionalism, valor and exceptional efforts on behalf of the citizenry of Chicago; and
BE IT FURTHER RESOLVED, That a suitable copy of this resolution be presented to Chicago Police Officer Mohammad K. Shamah, and placed on permanent record in his personnel file, as a token of our appreciation and esteem.